Exercise:
Copy the lines further down from the one with "2.41" on.

Given:
<<<
Relaxed crystal structures (computed, machine-learned potential, ±0.04 eV per atom)

Na4UC3O11
Space group C2/c (No. 15), 152 atoms in the conventional cell
Cell: a = 16.029 Å, b = 9.293 Å, c = 12.717 Å, β = 92.60 °
Na ×8 at 0.4356 0.1282 0.6417
Na ×8 at 0.7863 0.0856 0.8845
Na ×4 at 0.5000 0.5018 0.2500
Na ×8 at 0.6595 0.2243 0.3935
Na ×4 at 0.5000 0.5000 0.5000
U ×8 at 0.6662 0.0097 0.1305
C ×8 at 0.8364 0.0945 0.1227
C ×8 at 0.5348 0.2128 0.1279
C ×8 at 0.6249 0.2910 0.6329
O ×8 at 0.2242 0.1881 0.3769
O ×8 at 0.5224 0.6952 0.8804
O ×8 at 0.6591 0.9875 0.4871
O ×8 at 0.4252 0.8097 0.3368
O ×8 at 0.6769 0.9873 0.7739
O ×8 at 0.5890 0.6286 0.3857
O ×8 at 0.8944 0.0783 0.3680
O ×8 at 0.3866 0.2470 0.3606
O ×8 at 0.3043 0.2437 0.8979
O ×8 at 0.1891 0.0379 0.8700
O ×8 at 0.5216 0.9246 0.6256
Volume 236.5 Å³ per formula unit, formation energy −42.33 eV per formula unit

Na3YC3O9
Space group Ama2 (No. 40), 64 atoms in the conventional cell
Cell: a = 9.805 Å, b = 10.844 Å, c = 7.005 Å
Na ×4 at 0.2500 0.0193 0.3868
Na ×4 at 0.2500 0.2970 0.5004
Na ×4 at 0.0000 0.0000 0.0713
Y ×4 at 0.2500 0.7282 0.4992
C ×4 at 0.2500 0.0129 0.7730
C ×8 at 0.0014 0.7930 0.3262
O ×4 at 0.2500 0.9125 0.6788
O ×4 at 0.2500 0.1185 0.6921
O ×8 at 0.0131 0.6912 0.4150
O ×4 at 0.2500 0.0116 0.9594
O ×8 at 0.1143 0.1685 0.2657
O ×8 at 0.1100 0.8586 0.3030
Volume 186.2 Å³ per formula unit, formation energy −35.95 eV per formula unit

NaYC4O10
Space group P2_1 (No. 4), 32 atoms in the conventional cell
Cell: a = 6.556 Å, b = 10.376 Å, c = 6.723 Å, β = 116.20 °
Na ×2 at 0.6716 0.7078 0.3154
Y ×2 at 0.2942 0.9682 0.2136
C ×2 at 0.2485 0.9448 0.6917
C ×2 at 0.7609 0.9546 0.1195
C ×2 at 0.1602 0.6589 0.0064
C ×2 at 0.5502 0.2661 0.3746
O ×2 at 0.2384 0.0085 0.5303
O ×2 at 0.2004 0.9875 0.8387
O ×2 at 0.6890 0.0683 0.0061
O ×2 at 0.6283 0.9112 0.1905
O ×2 at 0.2681 0.7489 0.1293
O ×2 at 0.9532 0.6438 0.8996
O ×2 at 0.4725 0.3382 0.4719
O ×2 at 0.5195 0.1488 0.3408
O ×2 at 0.9351 0.9005 0.1343
O ×2 at 0.6890 0.3171 0.2852
Volume 205.2 Å³ per formula unit, formation energy −31.64 eV per formula unit

* * *

Relaxed crystal structures (±0.05 eV/atom)

### NaYC4O10
Space group P2_1 (No. 4), 32 atoms in the conventional cell
Cell: a = 5.073 Å, b = 12.032 Å, c = 6.546 Å, β = 98.29 °
Na ×2; neighbours 7 O at 2.35–3.01 Å
Y ×2; neighbours 9 O at 2.26–2.85 Å
C ×2; neighbours 2 O at 1.15 Å
C ×2; neighbours 3 O at 1.27–1.30 Å
C ×2; neighbours 2 O at 1.15 Å
C ×2; neighbours 3 O at 1.27–1.29 Å
O ×2; neighbours 1 C at 1.15 Å, 1 Na at 2.48 Å
O ×2; neighbours 1 C at 1.16 Å, 1 Y at 2.69 Å
O ×2; neighbours 1 C at 1.30 Å, 2 Y at 2.49–2.59 Å
O ×2; neighbours 1 C at 1.27 Å, 1 Y at 2.31 Å, 1 Na at 2.41 Å
O ×2; neighbours 1 C at 1.15 Å, 2 Na at 2.58–3.01 Å
O ×2; neighbours 1 C at 1.16 Å, 1 Y at 2.85 Å
O ×2; neighbours 1 C at 1.29 Å, 1 Y at 2.36 Å, 1 Na at 2.66 Å
O ×2; neighbours 1 C at 1.29 Å, 1 Y at 2.31 Å, 1 Na at 2.47 Å
O ×2; neighbours 1 C at 1.28 Å, 1 Y at 2.33 Å, 1 Na at 2.35 Å
O ×2; neighbours 1 C at 1.27 Å, 1 Y at 2.26 Å
Volume 197.7 Å³ per formula unit, formation energy -1.964 eV/atom

### Na2PdC2
Space group P-3m1 (No. 164), 5 atoms in the conventional cell
Cell: a = 4.409 Å, c = 5.278 Å
Na ×2; neighbours 3 C at 2.60 Å, 3 Pd at 2.94 Å, 6 Na at 3.45–3.90 Å
Pd ×1; neighbours 2 C at 2.01 Å, 6 Na at 2.94 Å
C ×2; neighbours 1 C at 1.26 Å, 1 Pd at 2.01 Å, 3 Na at 2.60 Å
Volume 88.8 Å³ per formula unit, formation energy -0.010 eV/atom

### RbNa2C
>>>

Solution:
O ×2; neighbours 1 C at 1.27 Å, 1 Y at 2.31 Å, 1 Na at 2.41 Å
O ×2; neighbours 1 C at 1.15 Å, 2 Na at 2.58–3.01 Å
O ×2; neighbours 1 C at 1.16 Å, 1 Y at 2.85 Å
O ×2; neighbours 1 C at 1.29 Å, 1 Y at 2.36 Å, 1 Na at 2.66 Å
O ×2; neighbours 1 C at 1.29 Å, 1 Y at 2.31 Å, 1 Na at 2.47 Å
O ×2; neighbours 1 C at 1.28 Å, 1 Y at 2.33 Å, 1 Na at 2.35 Å
O ×2; neighbours 1 C at 1.27 Å, 1 Y at 2.26 Å
Volume 197.7 Å³ per formula unit, formation energy -1.964 eV/atom

### Na2PdC2
Space group P-3m1 (No. 164), 5 atoms in the conventional cell
Cell: a = 4.409 Å, c = 5.278 Å
Na ×2; neighbours 3 C at 2.60 Å, 3 Pd at 2.94 Å, 6 Na at 3.45–3.90 Å
Pd ×1; neighbours 2 C at 2.01 Å, 6 Na at 2.94 Å
C ×2; neighbours 1 C at 1.26 Å, 1 Pd at 2.01 Å, 3 Na at 2.60 Å
Volume 88.8 Å³ per formula unit, formation energy -0.010 eV/atom

### RbNa2C